Performance of data import in LabPlot
In many cases, importing data into LabPlot for further analysis and visualization is the first step in the application:

[numbers from a calculation, not part of this text]
'''
# Distance from A to its nearest neighbours in Å of AYX2, Fm-3m (calculated)

A \ X,Al,In,Tl
Sm,3.12,3.25,3.27
Dy,3.09,3.22,3.24
Tm,3.08,,3.23


# A3Y, A = Pr, Pm, Tb, Dy and Ho, space group I4/mmm (No. 139) (±0.05 eV per atom)

- Pr3Y: a 5.120 Å, c 10.188 Å, volume per formula unit 133.6 Å³, shortest distance from A 3.61 Å, formation energy 0.13 eV per formula unit
- Pm3Y: a 5.081 Å, c 10.107 Å, volume per formula unit 130.5 Å³, shortest distance from A 3.58 Å, formation energy 0.17 eV per formula unit
- Tb3Y: a 5.010 Å, c 10.007 Å, volume per formula unit 125.6 Å³, shortest distance from A 3.54 Å, formation energy 0.17 eV per formula unit
- Dy3Y: a 4.979 Å, c 9.969 Å, volume per formula unit 123.6 Å³, shortest distance from A 3.52 Å, formation energy 0.18 eV per formula unit
- Ho3Y: a 4.969 Å, c 9.943 Å, volume per formula unit 122.8 Å³, shortest distance from A 3.51 Å, formation energy 0.19 eV per formula unit


# YQ2, Q = Mn, Tc and Re, space group P6_3/mmc (No. 194) (±1.2 kcal/mol per atom)

| compound | a (Å) | c (Å) | volume per formula unit (Å³) | formation energy (kcal/mol) |
| --- | --- | --- | --- | --- |
| YMn2 | 5.458 | 8.811 | 56.8 | -1 |
| YTc2 | 5.352 | 8.846 | 54.9 | -13 |
| YRe2 | 5.391 | 8.798 | 55.4 | -13 |


# Formation energy in eV/atom of AYX2, Fm-3m (±0.05 eV/atom)

| A \ X | Al | In | Tl |
| --- | --- | --- | --- |
| Ce |  | -0.585 | -0.543 |
| Pm |  | -0.601 | -0.554 |
| Ho | -0.469 | -0.587 |  |
| Er | -0.461 | -0.577 | -0.515 |


# G3Y, G = Pr, Nd, Pm, Sm, Eu, Dy, Ho, Er, Tm, Yb and Lu, space group P6_3/mmc (No. 194) (±0.05 eV per atom)

compound  a (Å)  c (Å)  volume per formula unit (Å³)  formation energy (eV per formula unit)
Pr3Y      7.310  5.856  135.5                         0.13
Nd3Y      7.288  5.819  133.8                         0.13
Pm3Y      7.254  5.805  132.3                         0.14
Sm3Y      7.236  5.779  131.0                         0.12
Eu3Y      7.792  6.270  164.8                         0.54
Dy3Y      7.142  5.662  125.1                         0.07
Ho3Y      7.130  5.632  124.0                         0.06
Er3Y      7.114  5.616  123.1                         0.05
Tm3Y      7.096  5.601  122.1                         0.05
Yb3Y      7.390  5.977  141.4                         0.38
Lu3Y      7.094  5.535  120.6                         0.02


# Volume per formula unit in Å³ of A3YX6, Fm-3m (±2%)

A \ X	Cl	Br	I
K	331.4		481.6
Rb	355.1	412.3	508.9
Cs	388.8	447.3	546.7

-----

Average Ca voltages between lowest structures, 0 K (computed, from a machine-learned potential, ±0.12 V)

composition without Ca  step                 Ca per unit of it  voltage against Ca metal (V)
SbI3                    SbI3 to Ca3SbI3      0 to 3             1.69
CoN2                    Ca2CoN2 to Ca5Co2N4  2 to 2.5           0.55
CrN3                    Ca2CrN3 to Ca3CrN3   2 to 3             0.55
FeN2                    Ca2FeN2 to Ca5Fe2N4  2 to 2.5           0.04

* * *

| composition without Ca | step | Ca per unit of it | voltage against Ca metal (V) |
| --- | --- | --- | --- |
| LiMnN | LiMnN to Li2CaMn2N2 | 0 to 0.5 | 0.59 |
| MnN2 | CaMnN2 to Ca3Mn2N4 | 1 to 1.5 | 0.91 |
| MnN2 | Ca3Mn2N4 to Ca2MnN2 | 1.5 to 2 | 0.48 |
'''
Back to the text.

LabPlot supports many different formats (CSV, Origin, SAS, Stata, SPSS, MATLAB, SQL, JSON, binary, OpenDocument Spreadsheets (ods), Excel (xlsx), HDF5, MQTT, Binary Logging Format (BLF), FITS, NetCDF, ROOT (CERN), LTspice, Ngspice) and we plan to add support for even more formats in the future. All of these formats have their reasons for existence as well as advantages and disadvantages. However, the performance of reading the data varies greatly between the different formats and also between the different CPU generations. In this post, we’ll show how long it takes to import a given amount of data in four different formats – ASCII/CSV, Binary, HDF5, and netCDF.
This post is not about promoting any of the formats, nor is it about doing very sophisticated measurements with different amounts and types of data and extensive CPU benchmarking. Rather, it’s about what you can (roughly) expect in terms of performance on the new and not so new hardware with the current implementation in LabPlot.
For this exercise, we import the data set with 1 integer column and 5 columns of float values (Brownian motion for 5 “particles”, one integer column for the index) with 50 Millions of rows which results into 300 Millions of numerical values:

We take 6 measurements for each format, ignore the first measurement, which is almost always an outlier due to the disk cache in the kernel and results in faster file reads on subsequent accesses, and calculate the averages:

As expected, the file formats that deal with binary representation internally (Binary, HDF5, NetCDF) provide significantly better performance compared to ASCII, and this difference becomes larger the slower the CPU is. The performance of HDF5 and NetCDF is almost the same because the newer version of NetCDF is based on HDF5.
The implementation in the data import code is straightforward. Ignoring for a moment the complexity with the different options affecting the behavior of the parser, different data types and other subleties, once everything is set up it’s just a matter of iterating over the data, parsing it and converting it into the internal structures. The logic inside the loop is fixed, and a linear behavior with respect to the total number of values to read is expected. This expectation is confirmed using the same CPU (we took the fastest CPU from the table above) and varying the total number of rows with the fixed number of columns:

Pasted in at this point: a data listing
<<<
## Crystal structures (computed, from a machine-learned potential, ±0.05 eV per atom)

Sr2Cu2Y4Fe2O13
Space group C2/c (No. 15), 92 atoms in the conventional cell
Cell: a = 20.869 Å, b = 10.680 Å, c = 5.390 Å, β = 104.72 °
Sr ×8 at 0.7550 0.8855 0.3006; neighbours 10 O at 2.65–2.96 Å
Y ×8 at 0.9332 0.8908 0.4772; neighbours 7 O at 2.25–2.44 Å
Y ×8 at 0.9350 0.3862 0.3958; neighbours 7 O at 2.24–2.44 Å
Fe ×8 at 0.8445 0.6333 0.3122; neighbours 5 O at 1.83–2.03 Å
Cu ×8 at 0.8527 0.1339 0.3878; neighbours 5 O at 1.96–2.16 Å
O ×8 at 0.1396 0.5004 0.4343; neighbours 2 Fe at 1.95–2.03 Å, 2 Y at 2.34–2.38 Å, 2 Sr at 2.95 Å
O ×8 at 0.1444 0.2497 0.3917; neighbours 1 Cu at 1.96 Å, 1 Fe at 1.99 Å, 2 Y at 2.44 Å, 2 Sr at 2.73–2.87 Å
O ×8 at 0.1045 0.7460 0.3444; neighbours 1 Fe at 1.94 Å, 1 Cu at 1.97 Å, 2 Y at 2.29–2.31 Å
O ×8 at 0.1439 0.9942 0.3494; neighbours 2 Cu at 1.96–1.98 Å, 2 Y at 2.34–2.39 Å, 2 Sr at 2.71–2.76 Å
O ×4 at 0.0000 0.9716 0.2500; neighbours 4 Y at 2.25–2.29 Å
O ×4 at 0.0000 0.5265 0.2500; neighbours 4 Y at 2.24–2.29 Å
O ×4 at 0.0000 0.2485 0.2500; neighbours 4 Y at 2.27–2.30 Å
O ×8 at 0.2458 0.6402 0.3028; neighbours 1 Fe at 1.83 Å, 1 Cu at 2.16 Å, 4 Sr at 2.65–2.78 Å
Volume 290.5 Å³ per formula unit, formation energy -65.10 eV per formula unit

Li4AlCr3O8
Space group R-3m (No. 166), 48 atoms in the conventional cell
Cell: a = 5.739 Å, c = 14.240 Å
Li ×3 at 0.3333 0.6667 0.1667; neighbours 6 O at 2.16 Å
Li ×9 at 0.8333 0.1667 0.1667; neighbours 6 O at 2.10 Å
Al ×3 at 0.6667 0.3333 0.3333; neighbours 6 O at 1.92 Å
Cr ×9 at 0.1667 0.3333 0.3333; neighbours 6 O at 1.98 Å
O ×6 at 0.3333 0.6667 0.4094; neighbours 3 Cr at 1.98 Å, 3 Li at 2.10 Å
O ×18 at 0.9899 0.4950 0.2594; neighbours 1 Al at 1.92 Å, 2 Cr at 1.98 Å, 3 Li at 2.10–2.16 Å
Volume 135.4 Å³ per formula unit, formation energy -41.31 eV per formula unit
Same arrangement of atoms: Li4CuCr3O8, Li4Ni3WO8, Li4CoV3O8, Li4Cr3TiO8

AlH9C3PCl3
Space group P2_1/m (No. 11), 34 atoms in the conventional cell
Cell: a = 6.347 Å, b = 10.174 Å, c = 7.624 Å, β = 113.85 °
Al ×2 at 0.0926 0.7500 0.5795; neighbours 3 Cl at 2.13 Å
P ×2 at 0.0637 0.7500 0.2574; neighbours 3 C at 1.80 Å
H ×4 at 0.1211 0.9810 0.2299; neighbours 1 C at 1.09 Å
H ×4 at 0.3833 0.8927 0.3076; neighbours 1 C at 1.09 Å
H ×4 at 0.1895 0.8874 0.0615; neighbours 1 C at 1.09 Å
H ×2 at 0.7674 0.7500 0.9372; neighbours 1 C at 1.09 Å
H ×4 at 0.6819 0.6627 0.0994; neighbours 1 C at 1.09 Å
C ×4 at 0.2025 0.8917 0.2085; neighbours 3 H at 1.09 Å, 1 P at 1.80 Å
C ×2 at 0.7701 0.7500 0.0811; neighbours 3 H at 1.09 Å, 1 P at 1.80 Å
Cl ×4 at 0.2766 0.9226 0.7142; neighbours 1 Al at 2.13 Å
Cl ×2 at 0.7561 0.7500 0.5765; neighbours 1 Al at 2.13 Å
Volume 225.1 Å³ per formula unit, formation energy -10.65 eV per formula unit

PrBO3
Space group Pnma (No. 62), 20 atoms in the conventional cell
Cell: a = 5.708 Å, b = 5.029 Å, c = 8.103 Å
Pr ×4 at 0.7429 0.2500 0.5844; neighbours 9 O at 2.39–2.67 Å
B ×4 at 0.5836 0.2500 0.2388; neighbours 3 O at 1.37 Å
O ×8 at 0.5891 0.4848 0.3245; neighbours 1 B at 1.37 Å, 3 Pr at 2.43–2.57 Å
O ×4 at 0.5986 0.2500 0.0707; neighbours 1 B at 1.37 Å, 3 Pr at 2.39–2.67 Å
Volume 58.2 Å³ per formula unit, formation energy -16.99 eV per formula unit
>>>
The article goes on here.

The performance of the import is even more critical when dealing with external data that is frequently modified. In order to provide a smooth visualization in LabPlot for such “live data”, it’s important to optimize all steps involved here, like the import of the new data itself, as well as the recalculation in the algorithms (smoothing, etc.) and in the visualization part. For the next release(s), we’re now working to further optimize the implementation to handle more performance-critical scenarios in the near future. The results of these activities, funded by the NLnet grant, will be the subject of a dedicated post soon.